Addressing Determinants of Health for Advancing Equity

Despite overall health gains, the distribution of health is vastly unequal. Investment in determinants of health such as education or water is considered as an effective means of preventing disease and contributing to health equity. Building on Swiss expertise in addressing factors such as health literacy, the program will elaborate normative guidance, produce evidence, advocate for action, and build capacity to advance health equity and leave no one behind in selected low- and middle-income countries.

Pays/région Thème Période Budget
Monde entier
Renforcement des systèmes de santé
Éducation sanitaire
Secteur non spécifié
01.12.2019 - 31.12.2024
CHF  6’180’000

There is a difference of 18 years of average life expectancy between high- and low- income countries. Relative inequalities within countries and between poorer and richer subgroups regarding disease like cancer have for example increased in recent years. Health inequities have a significant financial cost: across the EU, estimates of losses are around 1.4% of gross domestic product, a situation exacerbated in low income countries. Opportunities to be healthy are closely linked to the conditions shaping how people grow up, learn, live, work and age. Inequalities in these conditions lead to certain groups having poorer quality housing and education, fewer employment opportunities, and less access to safe environments, clean water and air, food security and health care. These social, environmental and economic circumstances, in turn, negatively impact health and lead to health inequities. The COVID-19 pandemic has exposed and magnified existing social, economic, gender, ethnic, and health inequities.

Building on the pioneering normative work carried out by WHO and the experience and leadership of the Institute of Health Equity (UK) and UNISANTE Lausanne in addressing social determinants of health, a global initiative aiming to ensure that health equity is integrated into the development of social and economic policies for at least 20 million disadvantaged people, has been developed. The three key strategies of the program are: 1) improving impact assessment and surveillance of trends in social determinants affecting health equity, and harnessing evidence for context-relevant, normative and practical guidance and tools; 2) supporting participatory learning and empowerment of communities in multisectoral collaborations addressing social determinants of health; 3) improving and sustaining social and economic policies and coordinated social and health services that build-back better from COVID-19.

Lessons on SDC’s community-based approaches, multisectoral coordination and experience in policy dialogue on determinants of health and equity, is a foundation for strong collaboration, global advocacy and further scale-up of successful work in countries. The additional credit approved by the Federal Council to support WHO’s work in Latin America will be used for supporting Chile, El Salvador, Peru and Colombia.

Objectifs By 2028, the health status of at least 20 million disadvantaged people in 12 countries is improved by addressing major determinants of health and integrating health equity into the development of social and economic policies.
Groupes cibles

Policy-makers leading multisectoral social and economic response strategies for COVID-19, at local, national, global level.

People living in vulnerable circumstances, including those with deteriorated circumstances from COVID-19.

Community leaders, health and development administrators from local government and civil society organizations advocating for and supporting domestic workers, construction workers, street vendors and migrants.

Staff at primary health care and social care.

Academia involved in training on social determinants of health.

Effets à moyen terme

1.   Public health evidence, data and guidance on social determinants of health translated into practical tools and information products that give salience to health equity and social determinants as performance metrics of the health system and other sectors.

2.   Improved training resources for health professionals and strengthened WHO and UN staff capacities in addressing social determinants of health and equity, linked to a gender-equity and human rights approach.

3.   National policies and community development programs, including those for COVID-19 recovery, build on social determinants of health equity assessments, identify concrete multisectoral actions and address barriers to health service access.

Unrelated to the text above, a table of results:
'''
# Calculated bond dissociation enthalpies (gas phase, 298.15 K, machine-learned potential, ±2 kJ/mol)

## CS(=O)CN

bond	radicals formed	bond dissociation enthalpy (kJ/mol)
N-H	CS(=O)C[NH] + hydrogen atom ([H])	421
C-H	[CH2]S(=O)CN + hydrogen atom ([H])	419
C-H	CS(=O)[CH]N + hydrogen atom ([H])	379
C-N	[CH2]S(C)=O + amino radical ([NH2])	366
C-S	methyl radical ([CH3]) + NC[S]=O	230
C-S	C[S]=O + [CH2]N	204

## CC(C)c1cccc(C(=O)NCS)c1

bond	radicals formed	bond dissociation enthalpy (kJ/mol)
C-H	CC(C)c1c[c]cc(C(=O)NCS)c1 + hydrogen atom ([H])	472
C-H	CC(C)c1[c]ccc(C(=O)NCS)c1 + hydrogen atom ([H])	470
C-H	CC(C)c1cc[c]c(C(=O)NCS)c1 + hydrogen atom ([H])	466
C-H	CC(C)c1[c]c(C(=O)NCS)ccc1 + hydrogen atom ([H])	462
N-H	CC(C)c1cccc(C(=O)[N]CS)c1 + hydrogen atom ([H])	444
C-C	CC(C)c1c[c]ccc1 + O=[C]NCS	430
C-H	[CH2]C(C)c1cccc(C(=O)NCS)c1 + hydrogen atom ([H])	425
C-C	isopropyl radical (C[CH]C) + O=C(NCS)c1c[c]ccc1	424
C-N	CC(C)c1cccc([C]=O)c1 + [NH]CS	403
C-H	CC(C)c1cccc(C(=O)N[CH]S)c1 + hydrogen atom ([H])	384
C-N	CC(C)c1cccc(C([NH])=O)c1 + [CH2]S	373
S-H	CC(C)c1cccc(C(=O)NC[S])c1 + hydrogen atom ([H])	371
C-H	C[C](C)c1cccc(C(=O)NCS)c1 + hydrogen atom ([H])	364
C-C	methyl radical ([CH3]) + C[CH]c1cccc(C(=O)NCS)c1	321
C-S	[CH2]NC(=O)c1cccc(C(C)C)c1 + sulfanyl radical ([SH])	288


## Reaction enthalpies from bond strengths, calculated (gas phase, 298.15 K, bond dissociation enthalpies in kcal/mol, from a machine-learned potential, ±0.4 kcal/mol)

CC=CBr + chloromethane (CCl) -> CC(C)=CBr + hydrogen chloride (Cl)
Broken: C-H in CC=CBr 106.0, C-Cl in chloromethane (CCl) 83.6
Formed: C-C in CC(C)=CBr 97.5, H-Cl in hydrogen chloride (Cl) 103.0
ΔH = 189.6 - 200.5 = -10.9 kcal/mol

CC(C)NC(=O)O + hydrogen bromide (Br) -> CC(Br)NC(=O)O + methane (C)
Broken: C-C in CC(C)NC(=O)O 84.6, Br-H in hydrogen bromide (Br) 87.2
Formed: C-Br in CC(Br)NC(=O)O 66.2, C-H in methane (C) 104.7
ΔH = 171.8 - 170.9 = 0.9 kcal/mol


# Reaction enthalpies from bond strengths, computed (gas phase, 298.15 K, bond dissociation enthalpies in kJ/mol, machine-learned potential, ±2 kJ/mol)

CC(=O)NC=C[N+](=O)[O-] + ClCl (chlorine) -> O=C(CCl)NC=C[N+](=O)[O-] + Cl (hydrogen chloride): ΔH -103 kJ/mol
  broken: C-H in CC(=O)NC=C[N+](=O)[O-] 409, Cl-Cl in ClCl (chlorine) 242
  formed: C-Cl in O=C(CCl)NC=C[N+](=O)[O-] 323, H-Cl in Cl (hydrogen chloride) 431

CC(=O)NC1CCO1 + Cl (hydrogen chloride) -> CCl (chloromethane) + O=CNC1CCO1: ΔH 57 kJ/mol
  broken: C-C in CC(=O)NC1CCO1 370, Cl-H in Cl (hydrogen chloride) 431
  formed: C-Cl in CCl (chloromethane) 350, C-H in O=CNC1CCO1 394
'''

4.   Health leaders share a common understanding and narrative on social determinants of health and equity that is disseminated locally, regionally and globally.


Principaux résultats attendus:  

·  First World Report on the Social Determinants
of Health Equity and World database and
community tool on social determinants of
health released.

·  Training “Migration and Health Equity”
at WHO Academy carried out; WHO Manual
for summer schools on social determinants
of health developed.

·  Scale-up WHO/UN equity and gender

·  Networks and communities of practice
for social determinants of health knowledge
sharing at regional and country levels, set up
and functional.

·  Regional assessments, data, literature reviews
on social determinants of health, finalized.

-  Support to civil society organizations assisting
domestic workers, construction workers, street
vendor organizations and associations of migrants,
in selected Latin American countries.

Principaux résultats antérieurs:  

The opening phase achieved to:
·  Assess key global social determinants of health challenges linked to COVID-19, hold a related WHO staff webinar, embed COVID-19 in the program;

·  Progress the first WHO World Report on the Social Determinants of Health Equity;

·  Develop and test a virtual teaching module on multisectoral approaches for addressing social determinants of health with the University of Lausanne;

·  Compile rapid regional assessments of COVID-19 and social determinants of health in 3 regions and develop 7 country profiles;

·  Select 9 countries/territories (Chile, Colombia, Costa Rica, El Salvador, Peru, Morocco, Occupied Palestinian Territory, Cambodia, Mongolia) for targeted action and initiate plans with Ministries of Health;

-  Increase advocacy on social determinants of health: health equity slide show, plan for the WHO Film Festival, COVID-19 webinar; launch of the Sustainable Health Equity Movement.

Direction/office fédéral responsable DDC
Crédit Coopération au développement
Partenaire de projet Partenaire contractuel
Autre organisation internationale
Institution universitaire et de recherche suisse
Organisme des Nations Unies (ONU)
  • Other OI
  • universitelausanne
  • Organisation mondiale de la santé

Autres partenaires
Global interagency task team on Leaving No One Behind; Regional policy and technical organizations/networks; Healthy municipality and mayor networks. 
Coordination avec d'autres projets et acteurs Ministries of Health, NGOs, WHO Academy, WHO programmes, SDC health projects, Alliance for Health Policy and Systems Research, Latin American Alliance for Global Health.
Budget Phase en cours Budget de la Suisse CHF    6’180’000 Budget suisse déjà attribué CHF    4’372’095
Phases du projet Phase 1 01.12.2019 - 31.12.2024   (Phase en cours)